Typos as keywords
Most of our clients are well aware that using typo variations of their brand name as keywords is important, but, often typo use doesn’t go deep enough.
Think about two types of keywords that include your brand:
•Stand-alone brands as keywords like “BarnesandNoble,” “WalMart,” “Target” or “Amazon”
•Phrases that contain your brand like “Wifi at Barnes and Noble” or “Deals at Walmart.”
Both varieties are worthy of extensive typo derivations. The more words in your phrase the harder this exercise becomes, which is where common sense kicks in. Here are a few common things to look for:
•Letters next to each other on the keyboard are often either replaced or wind up being typed together like “baenes and boble” or “barnmes and noble”
•Fast fingered consumers often leave out spaces in between words, so consider variations with and without spaces between multiple words
•The last letter of the last word in a keyword phrase is often omitted “deals at WalMar,” and sometimes the first letter is as well (“eals at Amazon”)
•Words that are difficult to spell, or may have likely misspellings such as “Nobel” vs “Noble” are common and should be considered in your keyword mix.
When developing typo variations, don’t stop at just your stand-alone brand names—include typo variations in keywords containing phrases as well.
URLs as keywords
I frequently notice that brand bidders overlook the use of keywords structured as URLs. You ought to incorporate URLs as keywords into your branding strategy, including, of course, typo variations. Here are some examples of recommended keyword derivations using the brand “Target.”
• Target.com
• www.target.com
• www/target.com
____________
Relaxed crystal structures (computed, ±1.2 kcal/mol per atom)

KMg6Cu
Space group Pm (No. 6), 16 atoms in the conventional cell
Cell: a = 5.257 Å, b = 4.815 Å, c = 16.960 Å, β = 92.71 °
K ×1 at 0.6232 0.5000 0.2197
K ×1 at 0.1219 0.5000 0.7197
Mg ×1 at 0.2344 0.5000 0.3976
Mg ×1 at 0.8079 0.5000 0.5162
Mg ×1 at 0.6404 0.0000 0.0065
Mg ×1 at 0.0983 0.0000 0.1102
Mg ×1 at 0.1230 0.0000 0.2966
Mg ×1 at 0.6337 0.0000 0.4052
Mg ×1 at 0.7373 0.5000 0.8977
Mg ×1 at 0.3113 0.5000 0.0161
Mg ×1 at 0.1379 0.0000 0.5063
Mg ×1 at 0.5950 0.0000 0.6104
Mg ×1 at 0.6229 0.0000 0.7968
Mg ×1 at 0.1352 0.0000 0.9055
Cu ×1 at 0.8405 0.5000 0.0477
Cu ×1 at 0.3370 0.5000 0.5477
Volume 214.4 Å³ per formula unit, formation energy 26 kcal/mol

LiMg14CoO16
Space group Pmmm (No. 47), 32 atoms in the conventional cell
Cell: a = 4.156 Å, b = 8.323 Å, c = 8.356 Å
Li ×1 at 0.0000 0.0000 0.5000
Mg ×1 at 0.0000 0.5000 0.0000
Mg ×1 at 0.0000 0.5000 0.5000
Mg ×2 at 0.5000 0.0000 0.2573
Mg ×2 at 0.5000 0.5000 0.2520
Mg ×2 at 0.5000 0.2482 0.0000
Mg ×2 at 0.5000 0.2442 0.5000
Mg ×4 at 0.0000 0.2473 0.2554
Co ×1 at 0.0000 0.0000 0.0000
O ×2 at 0.0000 0.2367 0.0000
O ×2 at 0.0000 0.2543 0.5000
O ×4 at 0.5000 0.2492 0.2481
O ×1 at 0.5000 0.0000 0.0000
O ×1 at 0.5000 0.0000 0.5000
O ×1 at 0.5000 0.5000 0.0000
O ×1 at 0.5000 0.5000 0.5000
O ×2 at 0.0000 0.0000 0.2291
O ×2 at 0.0000 0.5000 0.2448
Volume 289.1 Å³ per formula unit, formation energy -2163 kcal/mol

La2TiO5
Space group Pnma (No. 62), 32 atoms in the conventional cell
Cell: a = 10.972 Å, b = 3.915 Å, c = 11.414 Å
La ×4 at 0.5977 0.2500 0.2838
La ×4 at 0.8632 0.7500 0.4400
Ti ×4 at 0.8080 0.7500 0.1273
O ×4 at 0.9640 0.7500 0.1679
O ×4 at 0.7214 0.7500 0.2706
O ×4 at 0.7619 0.2500 0.1240
O ×4 at 0.5092 0.7500 0.8976
O ×4 at 0.7747 0.7500 0.9662
Volume 122.6 Å³ per formula unit, formation energy -679 kcal/mol

EuCu5
Space group P6/mmm (No. 191), 6 atoms in the conventional cell
Cell: a = 5.174 Å, c = 4.045 Å
Eu ×1 at 0.0000 0.0000 0.0000
Cu ×3 at 0.0000 0.5000 0.5000
Cu ×2 at 0.3333 0.6667 0.0000
Volume 93.8 Å³ per formula unit, formation energy -12 kcal/mol
Same arrangement of atoms: DyZn5, TbCu5, KAu5, CaNi5

Relaxed crystal structures (±5 kJ/mol per atom)

Na4Ca2SiP4
Space group Cc (No. 9), 44 atoms in the conventional cell
Cell: a = 9.101 Å, b = 15.670 Å, c = 6.943 Å, β = 91.93 °
Na ×4 at 0.7914 0.2656 0.3890; neighbours 6 P at 2.92–3.40 Å, 1 Si at 3.16 Å, 4 Na at 3.19–3.44 Å, 4 Ca at 3.55–3.81 Å
Na ×4 at 0.7086 0.5720 0.1797; neighbours 4 P at 2.80–3.02 Å, 3 Ca at 3.30–3.45 Å, 6 Na at 3.35–4.14 Å
Na ×4 at 0.2906 0.5755 0.2266; neighbours 4 P at 2.83–2.97 Å, 4 Na at 3.19–3.97 Å, 3 Ca at 3.33–3.61 Å
Na ×4 at 0.0045 0.8549 0.2042; neighbours 4 P at 2.89–3.02 Å, 6 Na at 3.19–3.97 Å, 2 Ca at 3.34–3.45 Å
Ca ×4 at 0.2102 0.2623 0.3899; neighbours 6 P at 2.91–3.47 Å, 2 Si at 3.14–3.43 Å, 7 Na at 3.32–3.81 Å, 1 Ca at 3.86 Å
Ca ×4 at 0.9957 0.4751 0.3856; neighbours 6 P at 2.89–3.29 Å, 2 Si at 3.10–3.48 Å, 5 Na at 3.30–3.77 Å, 3 Ca at 3.56–3.86 Å
Si ×4 at 0.0035 0.6665 0.5009; neighbours 4 P at 2.25–2.30 Å, 4 Ca at 3.10–3.48 Å, 1 Na at 3.16 Å
P ×4 at 0.0017 0.6624 0.1724; neighbours 1 Si at 2.28 Å, 5 Na at 2.92–3.40 Å, 4 Ca at 2.93–3.47 Å
P ×4 at 0.2031 0.4052 0.1222; neighbours 1 Si at 2.27 Å, 4 Na at 2.87–3.24 Å, 3 Ca at 2.89–3.09 Å
P ×4 at 0.7947 0.4034 0.0892; neighbours 1 Si at 2.30 Å, 4 Na at 2.83–3.00 Å, 3 Ca at 2.93–3.03 Å
____________
The piece goes on here.
• ww.target.com
• www target com
The text is interrupted here by simulation data:
/*
# Relaxed crystal structures (computed, ±3 kJ/mol per atom)

### Li2CoV3O8
Space group P4_32_12 (No. 96), 56 atoms in the conventional cell
Cell: a = 8.067 Å, c = 8.339 Å
Li ×8 at 0.7499 0.9959 0.6269; neighbours 4 O at 1.91–1.95 Å
V ×4 at 0.8768 0.1232 0.2500; neighbours 6 O at 1.95–2.04 Å, 2 V at 2.87 Å
V ×8 at 0.8783 0.3633 0.5048; neighbours 6 O at 1.83–1.99 Å, 1 V at 2.87 Å
Co ×4 at 0.8709 0.8709 0.0000; neighbours 6 O at 1.91–1.94 Å
O ×8 at 0.8624 0.1117 0.0059; neighbours 2 V at 1.83–2.04 Å, 1 Li at 1.94 Å, 1 Co at 1.94 Å
O ×8 at 0.8613 0.8826 0.2296; neighbours 1 Co at 1.92 Å, 1 Li at 1.94 Å, 2 V at 1.94 Å
O ×8 at 0.8676 0.6082 0.5169; neighbours 1 Li at 1.95 Å, 3 V at 1.98 Å
O ×8 at 0.8653 0.3802 0.7374; neighbours 1 Li at 1.91 Å, 1 Co at 1.91 Å, 2 V at 1.95 Å
Volume 135.7 Å³ per formula unit, formation energy -3099 kJ/mol

### K2TaF7
Space group Pnma (No. 62), 40 atoms in the conventional cell
Cell: a = 9.924 Å, b = 5.712 Å, c = 11.171 Å
K ×4 at 0.1202 0.2500 0.9442; neighbours 11 F at 2.67–2.88 Å
K ×4 at 0.4772 0.7500 0.8318; neighbours 8 F at 2.68–2.89 Å
Ta ×4 at 0.2463 0.7500 0.1165; neighbours 7 F at 1.94–1.97 Å
F ×8 at 0.3474 0.5278 0.0190; neighbours 1 Ta at 1.95 Å, 3 K at 2.76–2.89 Å
F ×8 at 0.1021 0.5283 0.1519; neighbours 1 Ta at 1.95 Å, 3 K at 2.68–2.82 Å
F ×8 at 0.3262 0.5439 0.2351; neighbours 1 Ta at 1.94 Å, 2 K at 2.67 Å
F ×4 at 0.1400 0.7500 0.9674; neighbours 1 Ta at 1.97 Å, 3 K at 2.76–2.87 Å
Volume 158.3 Å³ per formula unit, formation energy -3258 kJ/mol

### HgS
Space group P6_3mc (No. 186), 4 atoms in the conventional cell
Cell: a = 4.138 Å, c = 6.759 Å
Hg ×2 at 0.6667 0.3333 0.4996; neighbours 4 S at 2.53 Å
S ×2 at 0.6667 0.3333 0.8753; neighbours 4 Hg at 2.53 Å
Volume 50.1 Å³ per formula unit, formation energy -45 kJ/mol
Same arrangement of atoms: InC, SiGe, PdH, MnS

### MnTe2O5
Space group Pbcn (No. 60), 32 atoms in the conventional cell
Cell: a = 7.284 Å, b = 10.866 Å, c = 6.129 Å
Mn ×4 at 0.5000 0.0570 0.2500; neighbours 6 O at 2.15–2.22 Å
Te ×8 at 0.3706 0.3447 0.0164; neighbours 3 O at 1.85–1.98 Å
O ×8 at 0.8432 0.5649 0.9527; neighbours 1 Te at 1.85 Å, 2 Mn at 2.15 Å
O ×8 at 0.6937 0.7891 0.8112; neighbours 1 Te at 1.86 Å, 1 Mn at 2.22 Å
O ×4 at 0.5000 0.4364 0.2500; neighbours 2 Te at 1.98 Å
Volume 121.3 Å³ per formula unit, formation energy -1102 kJ/mol
*/
Why should you care about these variants? In a word, search volume. Searchers do enter complete, partial and typoed URLs into the search box. For example, here is the monthly average search volume on Google.com for variations of the “Target” brand. While the main brand does get the majority of searches compared to the URL derivations, there’s still some pretty meaningful search volume attributed to the
URL derivations:
Keyword Search Volume (Google.com)
Target 20,400,000
Target.com 1,830,000
www.Target.com 301,000
Another good reason for you to bid on these variations is that you can bet your affiliates and competitors are, even if you aren’t. If you aren’t there, then you have relinquished at least some of your brand bidding to them.
If you aren’t thorough in where your ads appear, you can bet your competition is taking advantage of those overlooked opportunities. If nothing else, even if the traffic volume is too low to make it on your radar as a meaningful metric, you can’t afford to be absent if your competitors’ paid ads are showing up on any search that includes your brand name.
Source: www.searchengineland.com